What is a STP Account | Inveslo's Standard STP Account
Learn About Forex
23 October @ 08:54

What is a STP Account?

Trading is a notable kind of investment that offers a valuable opportunity to make significant returns in a short proportion of time. As with any investment, it is fundamental to grasp the different types of accounts available and the benefits and risks related to each.

One sort of account that ends up being dynamically popular among forex traders is the Standard Straight Through Processing (STP) account. Today, in this blog, we will take a closer look at what a is Standard account, what is STP, the advantages of a Standard STP trading account, and the reasons to choose a standard STP forex trading account at Inveslo. 

What is a Standard Account?

The Standard Account is a perfect choice for traders who like to do things the traditional way. It gives competitive spreads without any commission. It means there's not too much risk when you trade. You can trade using standard lots, and the transparent prices are easy to understand. If you are a new or experienced trader in the financial landscape, then you should go with this account as it will work well for everyone. 

Choosing a Standard STP account is a safe option for those who prioritize going with traditional trading methods. However, it helps you keep more of your earnings by minimizing extra charges. 

This simple standard account is the best choice for trading with confidence.

What is STP - Straight Through Processing?

Straight-through processing is a system that processes financial exchanges electronically. However, with the help of automation, it replaces physical and paper-based activities.

An STP system speeds up settlement and remittance while taking payments. The objective is to smooth out payments so that when a transaction starts, movements of every kind related to payment processing are automated. This strategy requires no manual intercession and is quicker.

At the point when businesses take on STP solutions, errors are diminished, processing is quicker, and client assistance is better. As indicated by the Association for Financial Professionals, 47% of associations at present use STP to oversee payments, and 44% use it to manage receivables. Moreover, almost 50% of the respondents look at STP as a huge advantage of electronic exchanges, in front of cost savings and customer relations.

Suggested read: What is trading account?

Account Specifications of a Standard STP Account at Inveslo 

Here, in this section, we will mention the trading account specifications of an STP trading account. So, let’s take a quick. 

Standard STP Account 

$100 Minimum Deposit


Up to 1:2000

Trading Platform 

MetaTrader 4 

Account Currency


Order Execution

Market Execution 


From 2.1 

Margin Call 


Stop Out 


Hedge Margin 


Limit & Stop Levels 

1 Spread 

Minimum Volume in Lots per Trade 


Step Lot 


Maximum Volume in Lots per Trade 


Maximum Number of Orders 


Maximum Number of Pending Orders 

-- numbers from a calculation --
~~~
Crystal structures (calculated, ±0.05 eV/atom)

### Li4Cu3Fe3Sn2O16
Space group P1 (No. 1), 28 atoms in the conventional cell
Cell: a = 5.797 Å, b = 5.841 Å, c = 9.527 Å, α = 89.33 °, β = 89.48 °, γ = 60.27 °
Li ×1 at 0.3300 0.3366 0.1035; neighbours 4 O at 1.89–2.03 Å
Li ×1 at 0.0043 0.9936 0.0049; neighbours 4 O at 1.79–1.93 Å
Li ×1 at 0.9998 0.0042 0.5061; neighbours 4 O at 1.78–1.92 Å
Li ×1 at 0.6586 0.6655 0.6077; neighbours 4 O at 1.89–2.05 Å
Fe ×1 at 0.1696 0.1685 0.7859; neighbours 6 O at 1.85–1.91 Å
Fe ×1 at 0.3387 0.8294 0.2864; neighbours 6 O at 1.83–2.09 Å
Fe ×1 at 0.8317 0.3388 0.2834; neighbours 6 O at 1.99–2.02 Å
Cu ×1 at 0.1691 0.6604 0.7854; neighbours 6 O at 1.97–2.04 Å
Cu ×1 at 0.6614 0.1689 0.7862; neighbours 6 O at 1.96–2.03 Å
Cu ×1 at 0.8286 0.8317 0.2857; neighbours 6 O at 1.97–2.03 Å
Sn ×1 at 0.3375 0.3320 0.5091; neighbours 6 O at 2.00–2.15 Å
Sn ×1 at 0.6729 0.6675 0.0075; neighbours 6 O at 2.00–2.14 Å
O ×1 at 0.1664 0.6825 0.4012; neighbours 1 Li at 1.92 Å, 1 Fe at 1.93 Å, 1 Cu at 2.03 Å, 1 Sn at 2.05 Å
O ×1 at 0.4815 0.4796 0.6616; neighbours 1 Li at 1.89 Å, 2 Cu at 1.97 Å, 1 Sn at 2.08 Å
O ×1 at 0.3224 0.3225 0.8905; neighbours 1 Fe at 1.85 Å, 2 Cu at 1.97 Å, 1 Li at 2.03 Å
O ×1 at 0.0096 0.0085 0.6928; neighbours 1 Li at 1.78 Å, 1 Fe at 1.85 Å, 2 Cu at 1.96 Å
O ×1 at 0.0219 0.9883 0.1922; neighbours 1 Li at 1.79 Å, 2 Fe at 1.83–1.99 Å, 1 Cu at 1.97 Å
O ×1 at 0.6809 0.1566 0.4022; neighbours 1 Li at 1.89 Å, 1 Cu at 2.00 Å, 1 Sn at 2.00 Å, 1 Fe at 2.01 Å
O ×1 at 0.0317 0.4692 0.6669; neighbours 1 Fe at 1.89 Å, 1 Li at 1.96 Å, 1 Cu at 2.02 Å, 1 Sn at 2.15 Å
O ×1 at 0.4692 0.0324 0.6682; neighbours 1 Fe at 1.88 Å, 1 Li at 1.95 Å, 1 Cu at 2.02 Å, 1 Sn at 2.14 Å
O ×1 at 0.8418 0.8437 0.9004; neighbours 1 Li at 1.87 Å, 2 Cu at 1.97 Å, 1 Sn at 2.00 Å
O ×1 at 0.1569 0.1721 0.4036; neighbours 1 Li at 1.90 Å, 1 Sn at 2.00 Å, 2 Fe at 2.00–2.07 Å
O ×1 at 0.5061 0.9672 0.1640; neighbours 1 Fe at 1.92 Å, 1 Li at 1.96 Å, 1 Cu at 2.00 Å, 1 Sn at 2.14 Å
O ×1 at 0.9680 0.5255 0.1598; neighbours 1 Li at 1.90 Å, 1 Cu at 1.97 Å, 1 Fe at 2.00 Å, 1 Sn at 2.08 Å
O ×1 at 0.6422 0.6780 0.3931; neighbours 2 Fe at 1.84–2.02 Å, 1 Cu at 1.99 Å, 1 Li at 2.05 Å
O ×1 at 0.3226 0.8508 0.8959; neighbours 1 Li at 1.91 Å, 1 Fe at 1.91 Å, 1 Cu at 2.04 Å, 1 Sn at 2.06 Å
O ×1 at 0.5218 0.5084 0.1509; neighbours 1 Li at 1.89 Å, 2 Fe at 2.01–2.09 Å, 1 Sn at 2.06 Å
O ×1 at 0.8547 0.3177 0.8970; neighbours 1 Fe at 1.90 Å, 1 Li at 1.93 Å, 1 Cu at 2.03 Å, 1 Sn at 2.07 Å
Volume 280.1 Å³ per formula unit, formation energy -1.484 eV/atom

### YErIn2
Space group Fm-3m (No. 225), 16 atoms in the conventional cell
Cell: a = 7.405 Å
Y ×4 at 0.5000 0.5000 0.5000; neighbours 8 In at 3.21 Å, 6 Er at 3.70 Å
Er ×4 at 0.5000 0.0000 0.5000; neighbours 8 In at 3.21 Å, 6 Y at 3.70 Å
In ×8 at 0.7500 0.2500 0.2500; neighbours 4 Er at 3.21 Å, 4 Y at 3.21 Å
Volume 101.5 Å³ per formula unit, formation energy -0.577 eV/atom
Same arrangement of atoms: SrCaAg2, CaYbIn2, DyHoZn2, NaNdHg2

* * *

## Relaxed crystal structures (calculated, from a machine-learned potential, ±1.2 kcal/mol per atom)

TiCo2In
Space group Fm-3m (No. 225), 16 atoms in the conventional cell
Cell: a = 6.044 Å
Ti ×4; neighbours 8 Co at 2.62 Å, 6 In at 3.02 Å
In ×4; neighbours 8 Co at 2.62 Å, 6 Ti at 3.02 Å
Co ×8; neighbours 4 In at 2.62 Å, 4 Ti at 2.62 Å, 6 Co at 3.02 Å
Volume 55.2 Å³ per formula unit, formation energy -31 kcal/mol
Same arrangement of atoms: MgYbCd2, Hf2IrNi, MgSc2Ir, Nb2TcRu

Ti2CoIn
~~~


Trading Instruments 

Majors, Minors, Exotics, Spot Metals, Spot Indices, Spot Energies


Advantages of Standard STP Account

A Standard STP - Straight Through Processing account offers numerous benefits. It ensures no dealing desk interference, low spreads, and lower cost. 

Traders will get other pros including transparency and competitive pricing. Here, in this section, we are going to disclose the top benefits of Standard STP trading accounts. 

Lower Costs

STP accounts commonly have lower costs than traditional market makers. This is because the broker doesn't need to go about as the counterparty to trades, which decreases their risk exposure and permits them to offer lower fees to traders. Inveslo is a forex broker with no hidden commission, tight spreads, and quick market execution speeds.

No Dealing Desk Interference

One more advantage of a Standard STP account is that there is no dealing desk impedance. This implies that the broker is not associated with the execution of trades and doesn't can control the market in support of themselves. This helps with reducing the risk and fraud and the transparency of the trading process.

No Conflict of Interest

As the broker does not go about as the counterparty to trades and doesn't profit from the trader losing money, there is no conflict of interest between the trader and the broker. This helps with making a level battleground and ensures that brokers can trade in a fair and transparent environment.

Improved Execution Speed and Efficiency

The immediate admittance to the interbank market presented by an STP account also implies that trades are executed faster and more productively than they would be with a traditional market maker account. This can help diminish the risk of slippage and further improve the overall trading experience for traders.

Direct Access to the Interbank Market

One of the essential advantages of a Standard STP account is that it gives brokers direct permission to the interbank market. This suggests that traders can trade straightforwardly with the market, rather than through an intermediary go-between, which can assist with lessening the cost of trading and work on the speed and viability of trades.

Reasons to Choose Standard STP Account

Settling on a Standard STP trading account is a savvy decision due to its different advantages. Traders benefit from second-trade execution, tight spreads, and insignificant slippage. The account ensures competitive pricing and transparency and gives different techniques. With permission to a wide extent of financial instruments, it's a glorious decision for traders searching for a flexible and reliable trading environment.

Additionally, in this section, we will mention why you should go with a Standard STP trading account. Let’s take a quick: 

Tight Floating Spreads

Upgrade your trading strategy by exploiting our extraordinarily competitive spreads. At the point when you decide to trade with us, you're situating yourself at the very front of the market, empowering you to acquire an important advantage over your competitors. Our commitment to offering the most appealing spreads enables you to savvy trading, making your financial undertakings more proficient and beneficial. Join us and experience the advantages of trading with the most competitive spreads that anyone could hope to find in the present dynamic market landscape. 

Leverage Fixed Per Instrument

Don't hold back - augment your trading potential with leverage up to 1:2000. This integral asset permits you to open bigger positions, amplifying your trading opportunities and likely returns. Make the most of your capital and take advantage of each and every trading decision.

Market Execution

Access live market statements in a split second and appreciate quick trade execution. Get immediate, real-time prices for speedy decision-making and experience lightning-quick order processing. Remain ahead in your trading game with our instant, expert market data.

Hedging Allowed

Protect your investment with risk control. We give insurance from surprising mishaps or adverse events. Keep your trading safe and secure, limiting possible misfortunes and ensuring your financial strength.

No Hidden Commissions

Experience the freedom of trading financial assets with next to no concealed fees. We don't charge you any hidden commissions - simply straightforward and direct trading. Know precisely the exact thing you're paying for and trade with certainty, realizing there are no secret costs.

SWAP-free Option Available

Trade without worrying over for the time being fees or interest charges. Keep your trades open as long as you like, with next to no additional costs. Don't bother paying or getting any additional money in view of how long you stand firm on your situation. Trade with an inward feeling of harmony and adaptability.

Concluding Thoughts 

A Standard STP account is a great decision for traders looking for productive forex trading. Its benefits are different, making it a lean-toward decision for some. The key advantage lies in its ability to give admittance to liquidity from various sources, bringing out more tight spreads, and quicker execution times.

Also, the transparency and no irreconcilable situations make it an engaging choice for traders. The ease and usability of a Standard STP account, joined with the deficiency of dealing desk intervention, ensure a fair and impartial trading environment. For those focusing on precision and dependability in trading, the Standard STP account is a persuading choice.